Material:
=====
# Crystal structures (calculated, from a machine-learned potential, ±0.05 eV per atom)

### Cu6Hg3Sb4S12
Space group R3 (No. 146), 75 atoms in the conventional cell
Cell: a = 14.001 Å, c = 9.464 Å
Cu ×9 at 0.9648 0.4078 0.3302; neighbours 4 S at 2.30–2.33 Å
Cu ×9 at 0.2298 0.7162 0.3169; neighbours 4 S at 2.27–2.42 Å
Hg ×9 at 0.2272 0.3051 0.9902; neighbours 4 S at 2.52–2.59 Å
Sb ×9 at 0.1681 0.5514 0.9977; neighbours 3 S at 2.42–2.47 Å
Sb ×3 at 0.3333 0.6667 0.6884; neighbours 3 S at 2.44 Å
S ×9 at 0.7590 0.6958 0.2390; neighbours 2 Cu at 2.30–2.33 Å, 1 Sb at 2.46 Å, 1 Hg at 2.52 Å
S ×9 at 0.0953 0.7708 0.2627; neighbours 1 Cu at 2.42 Å, 1 Sb at 2.47 Å, 2 Hg at 2.55–2.59 Å
S ×9 at 0.8395 0.4486 0.2292; neighbours 2 Cu at 2.31–2.34 Å, 1 Sb at 2.44 Å, 1 Hg at 2.53 Å
S ×9 at 0.1399 0.5356 0.2505; neighbours 3 Cu at 2.27–2.32 Å, 1 Sb at 2.42 Å
Volume 535.5 Å³ per formula unit, formation energy -8.03 eV per formula unit
Same arrangement of atoms: Cu6Hg3As4S12

### Cu2HgSiS4
Space group Pmn2_1 (No. 31), 16 atoms in the conventional cell
Cell: a = 7.563 Å, b = 6.454 Å, c = 6.252 Å
Cu ×4 at 0.7517 0.8250 0.5091; neighbours 4 S at 2.30–2.33 Å
Si ×2 at 0.0000 0.3204 0.5005; neighbours 4 S at 2.13 Å
Hg ×2 at 0.0000 0.6500 0.0081; neighbours 4 S at 2.52–2.55 Å
S ×2 at 0.0000 0.2926 0.8403; neighbours 1 Si at 2.13 Å, 2 Cu at 2.30 Å, 1 Hg at 2.53 Å
S ×2 at 0.0000 0.6391 0.4108; neighbours 1 Si at 2.13 Å, 2 Cu at 2.31 Å, 1 Hg at 2.52 Å
S ×4 at 0.7243 0.8388 0.8751; neighbours 1 Si at 2.13 Å, 2 Cu at 2.30–2.33 Å, 1 Hg at 2.55 Å
Volume 152.6 Å³ per formula unit, formation energy -4.43 eV per formula unit

### Zn2Cu10Hg3Sn5S20
Space group C2 (No. 5), 80 atoms in the conventional cell
Cell: a = 12.173 Å, b = 5.492 Å, c = 24.525 Å, β = 90.52 °
Zn ×4 at 0.0947 0.6975 0.4028; neighbours 4 S at 2.35 Å
Cu ×4 at 0.4038 0.7036 0.8475; neighbours 4 S at 2.30 Å
Cu ×4 at 0.4943 0.1973 0.2547; neighbours 4 S at 2.31 Å
Cu ×4 at 0.1979 0.7029 0.0502; neighbours 4 S at 2.30 Å
Cu ×4 at 0.1053 0.2017 0.6458; neighbours 4 S at 2.31 Å
Cu ×4 at 0.2983 0.1958 0.4514; neighbours 4 S at 2.32 Å
Sn ×4 at 0.3083 0.6994 0.6941; neighbours 4 S at 2.41 Å
Sn ×4 at 0.3971 0.2017 0.1022; neighbours 4 S at 2.41 Å
Sn ×2 at 0.5000 0.6969 0.5000; neighbours 4 S at 2.41 Å
Hg ×4 at 0.2079 0.2005 0.7962; neighbours 4 S at 2.53 Å
Hg ×2 at 0.5000 0.6998 0.0000; neighbours 4 S at 2.53 Å
S ×4 at 0.4625 0.9544 0.6713; neighbours 2 Cu at 2.31 Å, 1 Zn at 2.35 Å, 1 Sn at 2.41 Å
S ×4 at 0.2623 0.9444 0.8780; neighbours 2 Cu at 2.30 Å, 1 Sn at 2.41 Å, 1 Hg at 2.53 Å
S ×4 at 0.0562 0.9430 0.0814; neighbours 2 Cu at 2.31 Å, 1 Sn at 2.41 Å, 1 Hg at 2.53 Å
S ×4 at 0.3509 0.4380 0.2838; neighbours 2 Cu at 2.31 Å, 1 Sn at 2.41 Å, 1 Hg at 2.53 Å
S ×4 at 0.1542 0.4491 0.4756; neighbours 2 Cu at 2.32 Å, 1 Zn at 2.36 Å, 1 Sn at 2.41 Å
S ×4 at 0.3702 0.4662 0.7715; neighbours 2 Cu at 2.31 Å, 1 Sn at 2.41 Å, 1 Hg at 2.53 Å
S ×4 at 0.1629 0.4633 0.9748; neighbours 2 Cu at 2.30 Å, 1 Sn at 2.41 Å, 1 Hg at 2.54 Å
S ×4 at 0.4570 0.9611 0.1790; neighbours 2 Cu at 2.31 Å, 1 Sn at 2.41 Å, 1 Hg at 2.54 Å
S ×4 at 0.2476 0.9391 0.3804; neighbours 2 Cu at 2.31 Å, 1 Zn at 2.35 Å, 1 Sn at 2.41 Å
S ×4 at 0.0572 0.9425 0.5750; neighbours 2 Cu at 2.32 Å, 1 Zn at 2.35 Å, 1 Sn at 2.41 Å
Volume 819.8 Å³ per formula unit, formation energy -20.36 eV per formula unit

### ScCu2Hg
Space group Amm2 (No. 38), 8 atoms in the conventional cell
Cell: a = 4.031 Å, b = 3.250 Å, c = 10.108 Å
=====

Request:
Starting at the line with "Amm2 (No.", write out the rest of the lines before this.

Reply:
Space group Amm2 (No. 38), 8 atoms in the conventional cell
Cell: a = 4.031 Å, b = 3.250 Å, c = 10.108 Å